# Exercise
Count the lines further down that hold "unit".

# Given
+++
Crystal structures (computed, ±1.2 kcal/mol per atom)

### Ho2Nb3Ge4
Space group Pnma (No. 62), 36 atoms in the conventional cell
Cell: a = 6.945 Å, b = 13.434 Å, c = 7.109 Å
Ho ×8 at 0.9965 0.4059 0.8261; neighbours 7 Ge at 2.83–3.04 Å, 7 Nb at 3.34–3.81 Å, 4 Ho at 3.54–4.19 Å
Nb ×4 at 0.1652 0.7500 0.5114; neighbours 6 Ge at 2.71–2.82 Å, 4 Nb at 3.02–3.06 Å, 4 Ho at 3.38–3.41 Å
Nb ×8 at 0.3409 0.8734 0.8291; neighbours 6 Ge at 2.62–2.77 Å, 5 Nb at 3.02–3.65 Å, 5 Ho at 3.34–3.81 Å
Ge ×4 at 0.3045 0.7500 0.1392; neighbours 1 Ge at 2.60 Å, 4 Nb at 2.72–2.82 Å, 4 Ho at 2.84–2.97 Å
Ge ×4 at 0.0398 0.7500 0.8800; neighbours 1 Ge at 2.60 Å, 6 Nb at 2.62–2.76 Å, 2 Ho at 2.97 Å
Ge ×8 at 0.1743 0.9587 0.5399; neighbours 4 Nb at 2.62–2.81 Å, 1 Ge at 2.72 Å, 4 Ho at 2.83–3.04 Å
Volume 165.8 Å³ per formula unit, formation energy -176 kcal/mol

### Ba3Sr9Al4O16F4
Space group P422 (No. 89), 36 atoms in the conventional cell
Cell: a = 6.832 Å, c = 11.138 Å
Ba ×1 at 0.0000 0.0000 0.5000; neighbours 2 F at 2.80 Å, 8 O at 2.89 Å
Ba ×1 at 0.0000 0.0000 0.0000; neighbours 2 F at 2.77 Å, 8 O at 2.90 Å
Ba ×1 at 0.5000 0.5000 0.5000; neighbours 2 F at 2.86 Å, 8 O at 2.88 Å
Sr ×8 at 0.6676 0.1691 0.7511; neighbours 6 O at 2.46–2.69 Å, 2 F at 2.53 Å
Sr ×1 at 0.5000 0.5000 0.0000; neighbours 2 F at 2.71 Å, 8 O at 2.85 Å
Al ×2 at 0.0000 0.5000 0.0000; neighbours 4 O at 1.77 Å
Al ×2 at 0.5000 0.0000 0.5000; neighbours 4 O at 1.78 Å
O ×8 at 0.6373 0.1433 0.1026; neighbours 1 Al at 1.77 Å, 4 Sr at 2.46–2.85 Å, 1 Ba at 2.90 Å
O ×8 at 0.1400 0.6389 0.6038; neighbours 1 Al at 1.78 Å, 3 Sr at 2.48–2.68 Å, 2 Ba at 2.88 Å
F ×2 at 0.0000 0.0000 0.7514; neighbours 4 Sr at 2.55 Å, 2 Ba at 2.77–2.80 Å
F ×2 at 0.5000 0.5000 0.2435; neighbours 5 Sr at 2.53–2.71 Å, 1 Ba at 2.86 Å
Volume 519.8 Å³ per formula unit, formation energy -2876 kcal/mol

### TmNi2Si2
Space group I4/mmm (No. 139), 10 atoms in the conventional cell
Cell: a = 3.904 Å, c = 9.521 Å
Tm ×2 at 0.0000 0.0000 0.0000; neighbours 10 Si at 3.01–3.57 Å, 8 Ni at 3.08 Å, 4 Tm at 3.90 Å
Si ×4 at 0.5000 0.5000 0.1247; neighbours 4 Ni at 2.29 Å, 1 Si at 2.37 Å, 5 Tm at 3.01–3.57 Å
Ni ×4 at 0.0000 0.5000 0.2500; neighbours 4 Si at 2.29 Å, 4 Ni at 2.76 Å, 4 Tm at 3.08 Å
Volume 72.6 Å³ per formula unit, formation energy -97 kcal/mol
Same arrangement of atoms: CePd2As2, TbRu2Ge2, DyNi2Ge2, CeCo2P2
+++

# Solution
3